Hwa Rang Do® – The Ultimate Way to Empowerment
*BACK TO SCHOOL PROMO expires on Oct 31st, 2024*
Incredible Discount of 25% on all programs longer than 3 Months (for Kids 3-12 years) and the Green Belt Program (Teens and Adults 13 years above)
Book your Trial Class until 31.10.2024:
Why study Hwa Rang Do®? Time is short, for us, for our children. Why make time and sacrifice to study any martial art, especially Hwa Rang Do®?
Not for you? Actually, Hwa Rang Do® may not be for you. If you’re interested only in getting in shape, toning up, and looking good, then join a gym or buy some barbells or just stop eating when you’re full. Although Hwa Rang Do® will put you in top physical condition, that is not its central point. Also, if you’re interested in bloodsport, in learning how to bludgeon someone senseless so that you can feel good about yourself, Hwa Rang Do® is not for you. Although Hwa Rang Do® being the most comprehensive martial art with the most extensive curriculum will effectively teach you how to defend any form of altercations and how to confront violence, it does not relish in causing pain or bloodshed.
So, then, why? Why study Hwa Rang Do®? It is to CONQUER YOURSELF.
## Binding of pairs of molecules (calculated, gas phase, best geometry found, against the relaxed molecules far apart, from a machine-learned potential, ±0.1 kcal/mol)

pair	interaction energy (kcal/mol)
C1CCOC1 with FF	-2.2
O=CCCCBr with CBr	-3.6
O=C(O)/C=C/Cl with C#C	-5.0
O=C(O)NCO with COC	-10.0

-----

Acidities (computed, gas phase, 298.15 K, from a machine-learned potential, ±2 kJ/mol):

CS(=O)(=O)c1cnoc1

ion formed: atom | deprotonation enthalpy (kJ/mol)
[CH2-]S(=O)(=O)c1cnoc1: C | 1489.7

CS(=O)(=O)c1cnsc1

[CH2-]S(=O)(=O)c1cnsc1: C | 1494.3

CS(=O)(=O)c1cnsn1

[CH2-]S(=O)(=O)c1cnsn1: C | 1483.4

CS(=O)(=O)c1csnn1

[CH2-]S(=O)(=O)c1csnn1: C | 1479.8
(end of the data)
Surrender your fears.
We are all filled with fears. We knew them as children: Fear of others, of falling, of hurting, of monsters, and of the dark. As adults, our fears don’t disappear, they just transform. We can’t admit them since we are supposed to be adults, so we hide or repress. But the fears, they lurk—not in the dark, but in the darkness. And, like invisible cages of the mind, fears trap us in inertia, bad relationships, bad situations, valleys of weakness. In this state, we don’t live everyday: we instead die a little everyday.
Secure your birthright.
As human beings, freedom is our birthright. But freedom is threatened by fear. To defeat fear, we need self- confidence. But not the kind promised today, on television, by charlatans and salesmen pitching self-esteem in a bottle or a book. True self-confidence does not come from simply telling ourselves that we are great, having parents tell you that we’re great, having sycophants ingratiate us with compliments. This simply creates deluded individuals, believing that they deserve everything notwithstanding their basic incompetence. And they know deep inside that they are frauds. True self- confidence, leading to freedom, can only be earned through relentless physical training under the guidance of an ethical tradition. By doing what we swore we could never do, we become proof of self-transformation. Through these lessons, earned piecemeal, through bruises and sweat, we cut through self-doubt to earn our confidence.
Lead all others.
And if you should become one of the few, the one in thousands who achieves a Black Sash, you will have become a leader. The world is desperate for leadership. Everyone is weak. We succumb to the coercion of others or the seduction of baubles and material greed. When crisis comes, we are desperate for a hero. That hero must bear the weight of thousands. But only when one has conquered one’s own demons can one be that hero, the one to lead all others. The strength immanent from one who has conquered himself/herself is obvious. Others will follow.
Why study Hwa Rang Do®? To become fully human, surrendering your fears, securing your birthright of freedom, and flourishing into one who commands without having to speak a word. That is why Hwa Rang Do®. By force of will, you conquer yourself. In so doing, you become a flowering exemplar of humanity, of God’s creation.
____________
## Computed electron affinities of radicals (isolated molecules, 298.15 K, ±0.019 eV)

{"radical": "[NH]c1ccc(O)s1", "anion": "[NH-]c1ccc(O)s1", "electron_affinity_ev": 1.282}
{"radical": "Nc1ccc([O])s1", "anion": "Nc1ccc([O-])s1", "electron_affinity_ev": 1.579}
{"radical": "CC(C)([CH]C#N)CO", "anion": "CC(C)([CH-]C#N)CO", "electron_affinity_ev": 1.651}
{"radical": "CC(C[O])ON=O", "anion": "CC(C[O-])ON=O", "electron_affinity_ev": 2.367}
{"radical": "CC(C)(C[O])CC#N", "anion": "CC(C)(C[O-])CC#N", "electron_affinity_ev": 2.478}
____________
This is HRD’s challenge.
-- calculated results --
'''
**Vibrations, computed (gas phase, harmonic)**

CN(C)C[C@H](C#N)C1CCC1, C9H16N2

Frequencies (harmonic, cm-1): 32, 54, 96, 105, 124, 172, 194, 251, 264, 292, 340, 381, 401, 420, 500, 563, 577, 660, 746, 792, 870, 896, 926, 939, 950, 977, 999, 1038, 1068, 1076, 1091, 1124, 1140, 1156, 1181, 1207, 1219, 1254, 1263, 1266, 1279, 1283, 1309, 1311, 1320, 1356, 1384, 1417, 1445, 1472, 1485, 1491, 1495, 1497, 1507, 1511, 1518, 1520, 2289, 2937, 2943, 2949, 3050, 3055, 3061, 3072, 3076, 3081, 3087, 3090, 3119, 3120, 3128, 3130, 3138
Zero-point energy: 631.2 kJ/mol
Entropy at 298.15 K (vibrations below 60 cm^-1 counted as 60): 452.9 J/(mol K)
Rotational constants (GHz): 1.519, 0.720, 0.596

CN(C)C[C@H](C#N)CC(=O)O, C7H12N2O2

Frequencies (harmonic, cm-1): 51, 83, 95, 106, 135, 140, 213, 242, 261, 289, 351, 398, 415, 417, 479, 506, 543, 575, 635, 687, 867, 897, 914, 924, 1008, 1067, 1071, 1090, 1120, 1128, 1156, 1190, 1209, 1258, 1286, 1313, 1322, 1334, 1356, 1416, 1435, 1448, 1471, 1477, 1494, 1498, 1509, 1512, 1518, 1814, 2293, 2954, 2958, 2962, 3065, 3069, 3082, 3085, 3096, 3129, 3129, 3145, 3769
Zero-point energy: 505.2 kJ/mol
Entropy at 298.15 K (vibrations below 60 cm^-1 counted as 60): 451.2 J/(mol K)
Rotational constants (GHz): 1.182, 0.920, 0.639

CN(C)C[C@H](C#N)c1ccc(C#N)cc1, C12H13N3

Frequencies (harmonic, cm-1): 30, 39, 50, 89, 102, 130, 147, 180, 237, 245, 255, 312, 333, 376, 393, 407, 412, 446, 498, 539, 545, 559, 583, 653, 717, 742, 818, 844, 855, 877, 972, 980, 990, 1006, 1042, 1056, 1070, 1085, 1123, 1133, 1174, 1198, 1202, 1217, 1227, 1285, 1303, 1316, 1322, 1341, 1366, 1405, 1445, 1448, 1473, 1494, 1498, 1508, 1509, 1520, 1549, 1614, 1661, 2282, 2294, 2952, 2954, 2959, 3067, 3081, 3084, 3088, 3125, 3132, 3188, 3199, 3212, 3214
Zero-point energy: 596.8 kJ/mol
Entropy at 298.15 K (vibrations below 60 cm^-1 counted as 60): 506.4 J/(mol K)
Rotational constants (GHz): 0.918, 0.358, 0.285

COC(=O)[C@H](C#N)CCl, C5H6ClNO2

Frequencies (harmonic, cm-1): 26, 87, 108, 128, 149, 193, 213, 292, 342, 423, 438, 516, 659, 776, 794, 857, 967, 993, 1039, 1101, 1186, 1190, 1218, 1256, 1278, 1352, 1376, 1478, 1483, 1498, 1506, 1816, 2295, 3074, 3102, 3111, 3160, 3180, 3194
Zero-point energy: 286.2 kJ/mol
Entropy at 298.15 K (vibrations below 60 cm^-1 counted as 60): 413.5 J/(mol K)
Rotational constants (GHz): 1.485, 1.122, 0.728

COC(=O)CC(C#N)C#N, C6H6N2O2

Frequencies (harmonic, cm-1): 37, 58, 106, 126, 147, 169, 213, 233, 312, 354, 398, 468, 574, 587, 602, 714, 844, 910, 973, 1025, 1064, 1098, 1186, 1198, 1221, 1256, 1293, 1352, 1406, 1473, 1484, 1498, 1507, 1799, 2306, 2307, 3073, 3078, 3083, 3141, 3159, 3192
Zero-point energy: 305.2 kJ/mol
Entropy at 298.15 K (vibrations below 60 cm^-1 counted as 60): 425.8 J/(mol K)
Rotational constants (GHz): 2.527, 0.747, 0.640

* * *

# Computed tautomers (isolated molecules, 298.15 K, from a machine-learned potential, ±3 kJ/mol)

tautomer A	tautomer B	ΔH (A to B) (kJ/mol)	ΔG (A to B) (kJ/mol)	B at equilibrium (%)
OCCC(O)=CCc1ccccc1	O=C(CCO)CCc1ccccc1	-46	-45	>99
OCC=C(O)CCc1ccccc1	O=C(CCO)CCc1ccccc1	-38	-39	>99
OCC=C(O)COc1ccccc1	O=C(CCO)COc1ccccc1	-42	-42	>99
OCCC(O)=COc1ccccc1	O=C(CCO)COc1ccccc1	-36	-35	>99
O=[N+]([O-])c1ccc(CC(O)=CCO)cc1	O=C(CCO)Cc1ccc([N+](=O)[O-])cc1	-38	-39	>99
O=[N+]([O-])c1ccc(C=C(O)CCO)cc1	O=C(CCO)Cc1ccc([N+](=O)[O-])cc1	-23	-25	>99
OCC=C(O)Cc1ccco1	O=C(CCO)Cc1ccco1	-44	-45	>99
OCCC(O)=Cc1ccco1	O=C(CCO)Cc1ccco1	-19	-22	>99
'''
Heroism lives in each one of us.
It is your calling.